I write this on the eve of the day I think of as my Sabbath Rest day, which isn’t a Sunday. I look forward to that day as a time to change the rhythm from the working week; a day that offers opportunities for a different pattern of activity and sometimes a chance to enjoy doing ‘nothing’. Calling it ‘nothing’ sounds negative and sometimes leads to thinking that I ought instead to be doing ‘something’.
In truth, I think this is much more like the pause at the end of a slow, steady breath which is a place of profound and efficient stillness before breathing returns to the next steady pulse in or out. It has the same sense of joyful completion that I get at the end of a perfectly executed swimming stroke or when the last item of cutlery is put away after the washing up. It is the moment of ‘nothing’ in which I notice that what is given is enough.
The pause of the one day in seven gives beauty to the week past and renewal for the week forward. Constancy in the pattern of days, weeks, months and years is a source of peace and content, a firm foundation for the moments of extreme effort or times that require sustained resilience.
Fairly recently I was asked if I had enjoyed a year with less work with the churches closed. I thought how much difference there is between a time of chosen, set aside rest – whether sabbath or holy day/ holiday and the time of enforced restraint and limitation that I have experienced over the last fifteen months or so, some of which no doubt will continue into the weeks and months ahead.
I have been surprised at the depth of weariness this time of enforced inaction brings in its wake. The psalmist’s cry: How long O Lord, how long has often risen in my prayers. By contrast times of chosen sabbath or holy holiday open space in which gratitude returns and resources me for the fret and frenzy of daily life.
May you too find ways to balance enforced inaction and chosen rest so that thankfulness is renewed
Would you like to join our friendly and supportive team of governors at Broad Town School? We are looking for an additional governor to be part of our governing board at our welcoming and inclusive school. No previous experience of being a governor is needed as you will be trained and supported, all you need is a commitment and willingness to make what is an important contribution to our community. You would be involved in termly meetings that take place in late afternoons and also have a valuable opportunity to work with members of staff on a particular focus of school life. A DBS check is a requirement but otherwise no other qualification is necessary. If you are interested and would like to find out more, please contact Thank you.
The summer term seems to race by after the May holiday and the next event to look forward to is our Sports Day. The arrangements will be different this year as we still have to comply with social distancing but the staff will make sure that it is a wonderful day for the children. The warmer weather means that the children are making the most of our outdoor learning facilities and we were delighted to have benefited from a grant from the Parish Council Community Fund that has contributed to enhancing our Forest School. We have even been singing outside, joining in a specially commissioned song with 7000 other children in Wiltshire. There is a lovely video of us singing on our school website.
The summer is also a time of hellos and goodbyes. Our Chair of Governors, John Oldfield, is retiring from his role as Chair and we will miss his dedication, experience and wisdom. We hope that he will keep in touch with us and come in to see us when possible. We welcome Miss Lyall to our staff, who has joined us to work in the afternoons and is already settling in well. Finally, we must say goodbye to our Year 6 children who will move on to secondary school in September. Although we are sad to see them leave, we wish them a bright and happy future in their new schools. We wish everyone a fabulous summer, our new term starts on 1st September.
We have engaged a new Parish Clerk, Antonio Piazza, and he is looking forward to meeting residents in the course of his duties. We also welcome Sue Hughes who has joined us as our seventh Councillor.
The appeal against the refusal for planning application 19/03874/OUT (Residential development of up to 10 entry-level affordable dwellings on the land south of the school) has been upheld – the full decision paper is available on the Wiltshire Planning portal.
The decision is not based on need (indeed it states that the Royal Wootton Bassett community area has exceeded its requirement for housing supply), and furthermore it acknowledges that it conflicts with the development plan and would cause harm to the rural character and appearance of the area. It also accepts that there is no evidence of any parking problem and that not only are the associated village green and car parking area not tangible benefits but their ultimate delivery is by no means certain. Detail such as street lighting is left to be dealt with under reserved matters.
The only reason this was approved is because within Wiltshire County as a whole there is only 4.29 years of housing land supply, triggering Paragraph 11 (d) of the National Policy Planning Framework which provides that permission should be granted.
Community Fund
The Good Energy Community Fund will be reviewing grant applications from community groups in September. These will need to be submitted for review by the advisory panel by the start of August so it would be wise to start drawing up any applications now.
It is great that our meetings have started again and the numbers of our members coming along goes to show how much we have missed getting together. So far we have had a Bring and Swap evening where members brought plants, books, cakes, garden produce and even some fruit gin to swap with each other; and a really nice meal at The Crown at Broad Hinton where we were very well looked after.
The programme of events from July onwards is being prepared and we plan to have another adventurous meeting at 7.30 p.m. on July 21st at Broad Town Brewery (with huge thanks to Jason). As well as enjoying the beautiful views we will have a talk from The Bobby Van and a chat over tea and cake. A big thank you to everyone who has been involved in making the arrangements. Why not join us! We would love to welcome new members to our meetings on the third Wednesday of every month.
Contact Lorraine on for more information.
FOODBANK The next collection at the Village Hall will be on Sat. 3rd & Sun 4th July, 9am – 5pm. Following a conversation with the Royal Wootton Bassett Food Bank Coordinator we have decided to continue with monthly collections until further notice. Food banks continue to be very busy and there are still people struggling to feed themselves and their families.
At the recent AGM, the committee voted to keep the Village Hall closed until all Covid restrictions are lifted. (Hopefully 19th July!)
As the current lockdown restrictions have been extended to later in July, we are very sorry to confirm that the coffee mornings will not restart until September.
If we get a good spell of weather, we may be able to organize a ‘pop up’ coffee morning in the car park organized via phone call/e mail. Enjoy the summe
"Thank you to all the willing volunteers who turned out on a hot Sunday
13 June to weed and lime the White Horse. Having not been limed in 2020 it has now been returned to a brilliant white and is noticeable throughout the Village. We have received many favourable comments.
Particular thanks are due to the Broad Town Brewery for generously sponsoring the event, helping on the day and most importantly, providing appropriate refreshments".
[numbers from a calculation, not part of this page]
~~~
## Calculated reaction energies (gas phase, 298.15 K, machine-learned potential, ±3 kJ/mol)

reaction: type | heat of reaction (kJ/mol)
O=C(O)CCC(=O)Br + ClCl -> O=C(O)CC(Cl)C(=O)Br + Cl: chlorination of a saturated carbon | -97.5
O=C(O)CCC(=O)Br + C -> CC(=O)Br + CCC(=O)O: exchange of groups with methane | 10.2
O=CC1COC(C(=O)O)C1 + NO -> O=C(O)C1CC(C=NO)CO1 + O: oxime formation | -55.9
O=CC1COC(C(=O)O)C1 + [H][H] -> O=C(O)C1CC(CO)CO1: hydrogenation of the C=O bond | -77.3
C#CCC=NOC(C)=O + [H][H] -> C=CCC=NOC(C)=O: hydrogenation of the C#C bond to C=C | -172.3
C#CCC=NOC(C)=O + [H][H] -> C#CCCNOC(C)=O: hydrogenation of the C=N bond | -85.4
NC(Cl)C(=O)NCCl + O -> NC(O)C(=O)NCCl + Cl: exchange of chlorine for hydroxyl | -7.9
NC(Cl)C(=O)NCCl + O -> NC(Cl)C(=O)O + NCCl: hydrolysis of the C(=O)-N bond | 12.2
CP(C)OC(=O)C1Cc2c(C#N)ncnc21 + ClCl -> CP(C)OC(=O)C1c2ncnc(C#N)c2C1Cl + Cl: chlorination of a saturated carbon | -110.5
CP(C)OC(=O)C1Cc2c(C#N)ncnc21 + ClCl -> CP(CCl)OC(=O)C1Cc2c(C#N)ncnc21 + Cl: chlorination of a saturated carbon | -107.2
CCc1ccc(S)s1 + O[N+](=O)[O-] -> CCc1sc(S)cc1[N+](=O)[O-] + O: nitration of the aromatic ring with nitric acid | -121.3
CCc1ccc(S)s1 + ClCl -> CCc1sc(S)cc1Cl + Cl: chlorination of the aromatic ring | -119.5
~~~
July 4th 10.30am Communion
July 11th 10.30am Communion
July 25th 6.00pm Evening Worship.
We are sad to report the recent deaths of 3 long standing members of our community: Ivor Turk Darren Atkins (Dazman) Peggy Bird
May they Rest in Peace.
DEADLINE FOR NEXT B. T. News is 24th JULY 2021

News items to Margaret Green:
Requests for electronic or paper copies of future B T News, to Ray Manley: Tel: 731564